In the December 2020 episode of Discussions with DPIC, anesthesiologist Dr. Joel Zivot from Emory University Hospital speaks with Death Penalty Information Center Executive Director Robert Dunham about his discoveries from the autopsies of more than 200 executed prisoners. Those autopsies revealed the gruesome effects of execution by lethal injection and shattered the popular myth that lethal injection is a humane and painless execution process. Zivot and Dunham also discuss the ethical questions raised by physician participation in executions.

In 2016, Zivot was approached by lawyers representing capital defendants, who asked him to examine autopsy reports to determine whether there was enough anesthetic in the prisoners’ bloodstreams to render them fully unconscious during their executions. Zivot was surprised to discover that “the weight of the lungs was about twice normal of what I would expect to have happened if death was instantaneous.” He has since testified about his findings in multiple states, and the results of his research were featured in a September 2020 National Public Radio report, “Gasping for Air.”

Zivot contrasts the “bloodless” appearance of lethal-injection executions with the reality of what he found in the autopsies. The discovery that prisoners’ lungs were filling with fluid and causing a sensation of drowning or suffocating “confirmed my worst fears about what was actually happening here.” These effects were found both in three-drug executions, and in one-drug executions, leading Zivot to believe it was the first drug that caused the lung tissue to break down and allow fluid to fill the lungs. The effect of the drugs was previously unknown because executions use them in quantities that are unprecedented in a medical setting.

In discussing the ethics of lethal injection, Zivot states, “lethal injection is in no way a medical act,” and says he believes states use the appearance of medicine to reassure the public about the process. “Physicians, or any other healthcare workers have no role here whatsoever in making execution different or even ‘better’ than it could possibly be. That’s not the job of the doctor. That’s the job of the state,” Zivot said. He offered his assessment of lethal injection, saying, “I feel confident that my work has shown that execution by lethal injection is clearly and unambiguously cruel. If the state wishes to execute individuals, that’s the state’s prerogative. But I would ask them to stay away from everything that is mine, everything that is medicine, that capital punishment does not require lethal injection.”

Citation Guide


Discussions with DPIC pod­cast, Anesthesiologist Dr. Joel Zivot on What Prisoner Autopsies Tell Us About Lethal Injection, Death Penalty Information Center, December 92020.

[Exercise]
Starting at the line with "-1.07 -0.69", write out the rest of the lines below.

[Given]
# Enthalpies of isomers, computed (isolated molecules, 298.15 K)

## C11H19N3O2S (±0.3 kcal/mol)

| isomer | ΔH relative to the lowest isomer listed (kcal/mol) |
| --- | --- |
| CC(=O)N[C@]12CCCN[C@]1(S)CN(C=O)CC2 | 0.0 |
| CC(=O)N[C@]12CCCN[C@@]1(S)CN(C=O)CC2 | 3.1 |

## C7H9FO (±0.4 kcal/mol)

| isomer | ΔH relative to the lowest isomer listed (kcal/mol) |
| --- | --- |
| C=C(C)/C=C/C(=O)CF | 0.0 |
| C#CCC[C@H](F)[C@H]1CO1 | 43.1 |

## C5H4BrN3O (±0.5 kcal/mol)

| isomer | ΔH relative to the lowest isomer listed (kcal/mol) |
| --- | --- |
| NC(=O)c1ccnc(Br)n1 | 0.0 |
| NC(=O)c1cnc(Br)cn1 | 4.3 |
| NC(=O)c1cnc(Br)nc1 | 5.5 |
| NC(=O)c1ccc(Br)nn1 | 21.5 |

## C15H21NOS2 (±0.3 kcal/mol)

| isomer | ΔH relative to the lowest isomer listed (kcal/mol) |
| --- | --- |
| C#C[C@]1(CC(=O)N2[C@H]3CCS[C@H]32)CCCCSCC1 | 0.0 |
| C#C[C@]1(CC(=O)N2[C@H]3SCC[C@H]32)CCCCSCC1 | 1.2 |

## C5H11NO (±0.17 kcal/mol)

| isomer | ΔH relative to the lowest isomer listed (kcal/mol) |
| --- | --- |
| CC/C=C(\O)CN | 0.0 |
| CC/C=C(/O)CN | 2.0 |

## C8H13N5O2S (±0.7 kcal/mol)

| isomer | ΔH relative to the lowest isomer listed (kcal/mol) |
| --- | --- |
| COC(=O)N(Cc1nnns1)[C@H]1CCCN1 | 0.0 |
| CSc1nc(CN)c(NN)c(NO)c1C=O | 35.1 |


A relaxed molecule: computed positions (Å); atoms in no particular order

22
C11H7ClF2O
C -2.85 -0.83 -1.58
C -0.31 0.31 -1.76
C -2.38 -0.33 -2.79
C -2.04 -0.75 -0.45
H -0.77 0.61 -3.84
C 0.07 -0.09 0.66
C 1.94 0.34 1.71
H 1.28 -0.15 3.71
O 1.36 0.33 0.48
H -3.83 -1.27 -1.52
C -0.76 -0.18 -0.53
C 3.36 0.78 1.75
H 0.67 0.76 -1.83
C -1.11 0.23 -2.89
F 3.85 0.55 2.99
C 1.07 -0.07 2.66
H 3.99 0.26 1.02
H -2.40 -1.14 0.49
Cl -3.38 -0.43 -4.19
F 3.46 2.11 1.50
H -1.07 -0.69 2.42
C -0.15 -0.35 1.98

Bonds of each atom but hydrogen, with their lengths:
C1: C3 1.39, C4 1.39, H10 1.08
C2: C11 1.40, H13 1.08, C14 1.39
C3: C1 1.39, C14 1.39, Cl19 1.72
C4: C1 1.39, C11 1.40, H18 1.08
C6: O9 1.37, C11 1.45, C22 1.36
C7: O9 1.36, C12 1.49, C16 1.35
O9: C6 1.37, C7 1.36
C11: C2 1.40, C4 1.40, C6 1.45
C12: C7 1.49, F15 1.35, H17 1.10, F20 1.36
C14: C2 1.39, C3 1.39, H5 1.08
F15: C12 1.35
C16: C7 1.35, H8 1.07, C22 1.42
Cl19: C3 1.72
F20: C12 1.36
C22: C6 1.36, C16 1.42, H21 1.07

Aromatic bonds: C1:C3, C1:C4, C2:C11, C2:C14, C3:C14, C4:C11, C6:O9, C6:C22, C7:O9, C7:C16, C16:C22

SMILES: FC(F)c1ccc(-c2ccc(Cl)cc2)o1

Atoms in the order of the SMILES: F15, C12, F20, C7, C16, C22, C6, C11, C2, C14, C3, Cl19, C1, C4, O9

[Solution]
H -1.07 -0.69 2.42
C -0.15 -0.35 1.98

Bonds of each atom but hydrogen, with their lengths:
C1: C3 1.39, C4 1.39, H10 1.08
C2: C11 1.40, H13 1.08, C14 1.39
C3: C1 1.39, C14 1.39, Cl19 1.72
C4: C1 1.39, C11 1.40, H18 1.08
C6: O9 1.37, C11 1.45, C22 1.36
C7: O9 1.36, C12 1.49, C16 1.35
O9: C6 1.37, C7 1.36
C11: C2 1.40, C4 1.40, C6 1.45
C12: C7 1.49, F15 1.35, H17 1.10, F20 1.36
C14: C2 1.39, C3 1.39, H5 1.08
F15: C12 1.35
C16: C7 1.35, H8 1.07, C22 1.42
Cl19: C3 1.72
F20: C12 1.36
C22: C6 1.36, C16 1.42, H21 1.07

Aromatic bonds: C1:C3, C1:C4, C2:C11, C2:C14, C3:C14, C4:C11, C6:O9, C6:C22, C7:O9, C7:C16, C16:C22

SMILES: FC(F)c1ccc(-c2ccc(Cl)cc2)o1

Atoms in the order of the SMILES: F15, C12, F20, C7, C16, C22, C6, C11, C2, C14, C3, Cl19, C1, C4, O9